New Board Members Bring International Outlook and Information Industry Expertise to Advisory Groups
The School of Library and Information Science at San José State University (SJSU) recently appointed two new members, Barbara J. Ford and Libby Trudell, to the International Advisory Board of the Center for Information Research and Innovation (CIRI), a virtual research center aimed at generating exemplary new practices and innovative products to benefit a global audience of information professionals. In their new roles on the CIRI international advisory board, Ford and Trudell will assess the role and impact of CIRI and recommend priorities for development.
Ford is the director of the Mortenson Center for International Library Programs and Mortenson distinguished professor at the Library of the University of Illinois at Urbana-Champaign. She previously worked as assistant commissioner for central library services at the Chicago Public Library, executive director of the Virginia Commonwealth University libraries, and associate library director at Trinity University in San Antonio, Texas. Ford was the ALA president from 1997–1998, president of the ACRL from 1990–1991, and a member of the IFLA Governing Board from 2005–2009.
Pasted in at this point: numbers from a calculation
'''
Crystal structures (computed, from a machine-learned potential, ±0.7 kcal/mol per atom)

### Nb8P15O56
Space group P1 (No. 1), 79 atoms in the conventional cell
Cell: a = 11.367 Å, b = 11.383 Å, c = 11.469 Å, α = 90.39 °, β = 119.38 °, γ = 119.83 °
Nb: neighbours 6 O at 1.69–2.20 Å
P: neighbours 4 O at 1.44–1.65 Å
O: neighbours 0 to 2 P at 1.44–1.65 Å, 0 to 1 Nb at 1.69–2.20 Å
Volume 1058.2 Å³ per formula unit, formation energy -4675 kcal/mol

### NbP4O12
Space group C2/c (No. 15), 68 atoms in the conventional cell
Cell: a = 11.741 Å, b = 8.265 Å, c = 10.103 Å, β = 117.39 °
Nb ×4 at 0.2500 0.2500 0.5000; neighbours 6 O at 1.97–2.08 Å
P ×8 at 0.6766 1.0000 0.1990; neighbours 4 O at 1.49–1.57 Å
P ×8 at 0.0198 0.2619 0.9742; neighbours 4 O at 1.44–1.62 Å
O ×8 at 0.7840 0.5578 0.6466; neighbours 1 P at 1.49 Å, 1 Nb at 2.08 Å
O ×8 at 0.9331 0.7516 0.5504; neighbours 1 P at 1.54 Å, 1 Nb at 1.97 Å
O ×8 at 0.9544 0.4073 0.8553; neighbours 2 P at 1.57–1.62 Å
O ×8 at 0.1466 0.3513 0.0907; neighbours 2 P at 1.57–1.59 Å
O ×8 at 0.7703 0.1058 0.1778; neighbours 1 P at 1.50 Å, 1 Nb at 2.08 Å
O ×8 at 0.0498 0.1218 0.9116; neighbours 1 P at 1.44 Å
Volume 217.6 Å³ per formula unit, formation energy -940 kcal/mol
'''
(end of the data)
Trudell is a consultant specializing in strategic planning and marketing. Previously, she worked for the Dialog® service, holding multiple executive positions including VP strategic initiatives, VP information professional market, Sr. director product management, and director of marketing and customer services. Trudell is currently chair of the SLA Information Technology Division, and has served on the SLA Board of Directors.
“CIRI is an important center for showcasing the research and innovative activities of the SJSU information school’s scholars and students,” said CIRI coordinator Dr. Chris Hagar. “These two new members are truly an asset, bringing with them international experience and connections to the global information industry.”
____________
Tl2Ba2Sn3O10 polymorphs (calculated, machine-learned potential, ±7 meV/atom)

A) P1, 284.7 Å³ per formula unit, relative energy 0 meV/atom; a = 3.805 Å, b = 3.824 Å, c = 19.691 Å, α = 94.7 °, β = 94.5 °, γ = 90.1 °
   Ba: 9 O at 2.63–3.13 Å
   Tl: 6 O at 1.98–2.96 Å
   Sn: 2 to 5 O at 1.94–2.04 Å
   O: 0 to 2 Sn at 1.94–2.04 Å, 0 to 4 Ba at 2.63–3.13 Å, 0 to 5 Tl at 1.98–2.96 Å

B) Pm, 279.4 Å³ per formula unit, relative energy 13 meV/atom; a = 3.883 Å, b = 3.838 Å, c = 18.749 Å, β = 90.5 °
   Ba: 9 O at 2.69–2.98 Å
   Tl: 4 O at 2.05–2.35 Å
   Sn: 4 to 5 O at 2.00–2.24 Å
   O: 0 to 3 Sn at 2.00–2.24 Å, 0 to 4 Ba at 2.69–2.98 Å, 0 to 3 Tl at 2.05–2.35 Å


Ca2TlSn polymorphs (±3 kJ/mol)

A) Fm-3m, 112.2 Å³ per formula unit, relative energy 14.1 kJ/mol; a = 7.656 Å
   Ca (0.250, 0.250, 0.250): 4 Sn at 3.32 Å, 4 Tl at 3.32 Å, 6 Ca at 3.83 Å
   Tl (0.000, 0.000, 0.000): 8 Ca at 3.32 Å
   Sn (0.500, 0.000, 0.000): 8 Ca at 3.32 Å
B) Amm2, 119.2 Å³ per formula unit, relative energy 0.0 kJ/mol; a = 4.503 Å, b = 4.607 Å, c = 11.489 Å
   Ca (0.000, 0.000, 0.364): 3 Sn at 3.24–3.41 Å, 4 Tl at 3.28 Å, 6 Ca at 3.87–4.14 Å
   Ca (0.500, 0.500, 0.138): 3 Tl at 3.20–3.43 Å, 4 Sn at 3.28 Å, 6 Ca at 3.87–4.14 Å
   Tl (0.500, 0.500, 0.416): 2 Sn at 2.95 Å, 7 Ca at 3.20–3.43 Å
   Sn (0.000, 0.000, 0.082): 2 Tl at 2.95 Å, 7 Ca at 3.24–3.41 Å


TlSn polymorphs (±7 meV/atom)

A) Cm, 54.1 Å³ per formula unit, relative energy 0 meV/atom
   Tl: 6 Tl at 3.33–3.42 Å, 6 Sn at 3.34–3.48 Å
   Sn: 6 Sn at 3.33–3.42 Å, 6 Tl at 3.34–3.48 Å
B) P4/mmm, 54.4 Å³ per formula unit, relative energy 1 meV/atom
   Tl: 4 Tl at 3.24 Å, 8 Sn at 3.46 Å
   Sn: 4 Sn at 3.24 Å, 8 Tl at 3.46 Å
____________
In addition, the SJSU information school recently appointed Peter Derycz to its International Advisory Council, which helps with the school’s strategic planning. Derycz is the president and CEO of Research Solutions, as well as its subsidiary Reprints Desk, which provide research information services from scientific, technical, and medical publishers to research-oriented enterprises. Derycz also established Infotrieve Inc., a document delivery service, now used by more than half of the Fortune Global 500.
Both advisory groups provide connections to the greater information industry, giving the SJSU information school an outward focus on emerging trends, research practices, and creating partnerships across the globe.